Volcanic ash and agriculture don’t mix. In early January, the Philippines’s Taal volcano, one of the world’s most dangerous, suddenly erupted, causing significant damage to crops and brutally depriving local people of their livelihood. Pierre Delmelle and Noa Ligot (Earth and Life Institute) travelled there to assess the losses and pursue full-scale experiments. Ultimately, their research aims to make recommendations for farmers and local authorities.
12 January 2020. Taal volcano, located on the island of Luzon in the Philippines, erupts. Less than a month later, Pierre Delmelle, professor in the Faculty of Bioengineering and member of the Earth and Life Institute, and PhD student Noa Ligot, board a plane. Destination: agricultural land around Taal volcano. ‘I’m captivated by the close relationships between agriculture and volcanoes,’ Prof. Delmelle says. ‘It’s a very dynamic interface. In active volcanic regions, agriculture is a major sector of economic activity because the soils formed on ash deposits are often fertile. Ironically, the ash responsible for its fertility can also lead to its destruction.’ In recent years, Prof. Delmelle has been interested in family farming on the flanks of Ecuador’s recently active volcanoes, Tungurahua and Cotopaxi. Then Taal, one of the world’s most dangerous volcanoes, erupted.
Rarely studied subject
In the Philippines, Prof. Delmelle had a specific objective: to document the impact of volcanic ash on crops. ‘Agriculture plays a central role in the definition of volcanic risk,’ he explains, ‘because the fertile lands surrounding volcanoes are high-density population areas. Globally, around one billion people are potentially subject to volcanic risk. The impacts of an eruption on agriculture have direct and harmful repercussions on the livelihoods and well-being of farming communities, but the resumption of agriculture after the eruption will also allow them to recover. Agriculture is therefore an essential element to consider in reducing the risk of disasters linked to volcanic activity, but the subject is rarely studied..”
Deposits on crops
Our UCLouvain duo wanted to help overcome this lack of knowledge by spending ten days in the area affected by Taal’s eruption. ‘We met the village communities in order to collect information on the effects of ash fall on crops,’ Prof. Delmelle says. ‘The farmers took us to their fields and we encouraged them to show us the damage. By cross-checking the information they gave us, a first picture of the situation could be drawn.’ Prof. Delmelle and Ms Ligot saw the damage to corn, cassava, tomato, and pineapple crops. During an explosive eruption, a volcano sends a plume of gas and ash into the atmosphere. Wind disperses the material and causes ash deposits. ‘In the areas most affected by Taal’s eruption, deposits accumulated several tens of centimetres,’ Prof. Delmelle says. The vegetation suffers under the weight of the ash, which sticks to leaves, sometimes causing collapse. Otherwise, leaves covered in ash no longer receive enough light to carry out photosynthesis. It appears that even if the deposit is thin, ash salts can ‘burn’ the foliage and lead to plant death. This reaction has not yet been elucidated.
Wider damage
Fields directly exposed to Taal’s ash fall were ravaged. Sheds, churches, homes and livestock shelters collapsed due to the rapid accumulation of ash on roofs. The ash was saturated with water, which greatly increased its weight (see box). Even mango trees in the prime of life collapsed. There were no human casualties, but more than 200,000 people within a radius of 14 km were evacuated, abandoning livestock, crops, and personal property. Further away from the volcano, eruption impacts are less apparent but nevertheless very real. ‘Crops suffered damage which resulted in partial or total crop loss. Fruits and vegetables covered with only a thin layer of ash were unsellable. This is a total loss for farmers, and they won’t receive any compensation.
Pasted in at this point: numbers from a calculation
~~~
Conformers (calculated, isolated molecules, atoms numbered as in the SMILES, hydrogens last, from a machine-learned potential, ±0.4 kJ/mol):

CS[C@H]1C[C@](NS(=O)(=O)c2cnoc2C(C)=O)(S(N)(=O)=O)S1

conformer: shape, relative energy (kJ/mol)
1: C1-S2-C3-C4 92°; C4-C5-N6-S7 160°; C5-N6-S7-O8 -155°; N6-S7-C10-C11 -141°; O13-C14-C15-C16 11°; hydrogen bond N6-H···O17 1.99 Å, 0.0
2: C1-S2-C3-C4 -166°; C4-C5-N6-S7 126°; C5-N6-S7-O8 174°; N6-S7-C10-C11 129°; O13-C14-C15-C16 7°; hydrogen bond N6-H···O17 2.06 Å, 0.6
3: C1-S2-C3-C4 180°; C4-C5-N6-S7 -53°; C5-N6-S7-O8 25°; N6-S7-C10-C11 135°; O13-C14-C15-C16 -5°; hydrogen bond N6-H···O17 2.01 Å, 7.1
4: C1-S2-C3-C4 87°; C4-C5-N6-S7 -25°; C5-N6-S7-O8 159°; N6-S7-C10-C11 -98°; O13-C14-C15-C16 4°, 26.9
5: C1-S2-C3-C4 179°; C4-C5-N6-S7 -49°; C5-N6-S7-O8 8°; N6-S7-C10-C11 -20°; O13-C14-C15-C16 17°, 28.3

C#CC[C@H](C=O)/C=C/S

1: C2-C3-C4-C5 -174°; C3-C4-C5-O6 -6°; C3-C4-C7-C8 -123°; C7-C8-S9-H17 1°, 0.0
2: C2-C3-C4-C5 -175°; C3-C4-C5-O6 -5°; C3-C4-C7-C8 -130°; C7-C8-S9-H17 -155°, 1.0
3: C2-C3-C4-C5 71°; C3-C4-C5-O6 10°; C3-C4-C7-C8 -134°; C7-C8-S9-H17 -156°, 4.6
4: C2-C3-C4-C5 -59°; C3-C4-C5-O6 -113°; C3-C4-C7-C8 -108°; C7-C8-S9-H17 1°, 6.1
5: C2-C3-C4-C5 64°; C3-C4-C5-O6 -132°; C3-C4-C7-C8 -111°; C7-C8-S9-H17 1°, 6.2

CC(=O)Oc1cccc2ccc(C(C)=O)cc12

1: C1-C2-O4-C5 180°; C2-O4-C5-C6 -100°; C11-C12-C13-C14 177°, 0.0
2: C1-C2-O4-C5 179°; C2-O4-C5-C6 63°; C11-C12-C13-C14 -179°, 0.8
3: C1-C2-O4-C5 -175°; C2-O4-C5-C6 -99°; C11-C12-C13-C14 0°, 2.1
~~~
The piece goes on here.
Initial observations
After delimiting the area affected by ash fall, Prof. Delmelle and Ms Ligot systematically identified the impacts, taking photos of crops, measuring ash thickness, compiling farmer explanations, and taking samples. With the help of farmers and local authorities, they made an initial estimate of the expected yield loss for each type of crop. In order to establish a spatial distribution of the impacts, the information was entered into a geographic information system. On site, certain trends already appeared. ‘We found big differences depending on crop type, plant growth stage, and farmer actions immediately after the eruption (watering or shaking the plants). We also observed an encrustation of ash, probably linked to the high water content initially present in the deposit. The leaf is then literally trapped by this volcanic cement and condemned to die."
High salt content
Back in Belgium, our two scientists hastened to analyse their samples, before the coronavirus crisis slowed them down. The first discovery concerns the salts in the ash. ‘In some samples,’ Prof. Delmelle says, ‘the concentration of salts rich in sulphur is extremely high. This would explain why, far from the volcano, we still observe significant impacts on crops despite the deposit’s thinness.
Continue research both here and there
As soon as possible, the duo will return to the laboratory to continue analysis. In the meantime, Ms Ligot and Prof. Delmelle are starting a full-scale experiment using the facilities of Marbaix farm, a UCLouvain centre for agronomic experiments, where they planted potatoes and corn. In a few weeks, they will simulate a volcanic eruption by spreading on the crops half a tonne of ash they brought from a lava stone quarry in Germany. They will then monitor crop response to better quantify the effects of ash deposits on growth and production. ‘And the project doesn’t stop there,’ Prof. Delmelle says. ‘We’ve just received funding from ARES [the Wallonia-Brussels Federation’s Academy for Research and Higher Education] and Belgian Development Cooperation to deploy a synergy project in the Taal region. With a Belgian NGO and its Filipino partner, we’ll continue our collaboration with local farmers. The idea is to set up a network to monitor the longer-term impacts on agriculture of Taal’s eruption. Just like at the Marbaix farm, with the farmers’ help we’ll simulate an ash fall on crops, but this time under the environmental conditions of the Philippines. We hope to collect new data that will help to better quantify ash impacts.”
Making recommendations
Several motivations drive all this research. ‘First, we want to broaden the field of knowledge in an area that is still too little explored,’ Prof. Delmelle explains. ‘At the same time, we’re developing a model that would predict the yield loss of a given crop based on plant development stage and ash characteristics. By combining this model with volcanic plume dispersion simulations, we hope to make recommendations to farmers and local authorities so that they prioritise certain crop types in risk areas.’ The primary objective is to identify, with local actors, strategies that can reduce the risk of disaster for agrarian populations subject to volcanic hazards.
Taal close-up
Taal is a Filipino volcano in the south of the island of Luzon, some 60 km south of the capital Manila. It’s one of the planet’s most active volcanoes. Since 1572, Taal has erupted approximately 40 times.
In the heart of a caldera
The peculiarity of this volcano is that its eruptive centre is located in the middle of a large caldera (~ 15 x 20 km) filled by a deep lake, Lake Taal. A caldera is a circular or elliptical depression at least two kilometres in diameter, which was formed by an explosive eruption involving huge volumes of magma, that is, molten rock. Taal is particularly dangerous because the meeting of magma and water increases the eruption’s explosiveness and allows the formation of base surges. These are turbulent flows highly charged with gas and fragmented magma which are projected at very high speed radially from the volcano. This type of phenomenon is responsible for lacustrine tsunamis that devastated the banks of Lake Taal.
An overpopulated area
LTaal is one of the planet’s most dangerous volcanoes. With a density of around 2,000 inhabitants per km², the Taal region is one of the most densely populated in the world. Agriculture is omnipresent and volcanic risk is particularly high.
12 January 2020
~~~
**Bond strengths (computed, gas phase, 298.15 K, machine-learned potential, ±0.5 kcal/mol)**

N#Cc1ccc([N+](=O)[O-])nn1:

bond: radicals formed, bond dissociation enthalpy (kcal/mol)
- C-N: N#Cc1cc[c]nn1 + O=[N+][O-], 63.3
- C-H: N#Cc1[c]cc([N+](=O)[O-])nn1 + [H] (hydrogen atom), 114.2
- C-H: N#Cc1c[c]c([N+](=O)[O-])nn1 + [H] (hydrogen atom), 114.8
- C-C: [C]#N + O=[N+]([O-])c1cc[c]nn1, 124.8

CC(C)CCCCCCO:

- C-C: [CH2]CCCCC(C)C + [CH2]O, 85.5
- C-C: C[CH]C (isopropyl radical) + [CH2]CCCCCO, 86.5
- C-C: [CH3] (methyl radical) + C[CH]CCCCCCO, 87.6
- C-C: [CH2]C(C)C + [CH2]CCCCO, 88.0
- C-C: [CH2]CC(C)C + [CH2]CCCO, 88.1
- C-C: [CH2]CCC(C)C + [CH2]CCO, 88.2
- C-C: [CH2]CCCC(C)C + [CH2]CO, 88.4
- C-O: [CH2]CCCCCC(C)C + [OH] (hydroxyl radical), 93.3
- C-H: CC(C)CCCCC[CH]O + [H] (hydrogen atom), 94.9
- C-H: C[C](C)CCCCCCO + [H] (hydrogen atom), 96.0
- C-H: CC(C)C[CH]CCCCO + [H] (hydrogen atom), 98.1
- C-H: CC(C)CC[CH]CCCO + [H] (hydrogen atom), 98.2
- C-H: CC(C)CCC[CH]CCO + [H] (hydrogen atom), 98.3
- C-H: CC(C)[CH]CCCCCO + [H] (hydrogen atom), 98.5
- C-H: CC(C)CCCC[CH]CO + [H] (hydrogen atom), 98.9
- C-H: [CH2]C(C)CCCCCCO + [H] (hydrogen atom), 101.0
- O-H: CC(C)CCCCCC[O] + [H] (hydrogen atom), 104.3

C=CCC(=NO)C1CCC1:

- N-O: C=CCC(=[N])C1CCC1 + [OH] (hydroxyl radical), 61.7
- C-C: [CH2]C=C (allyl radical) + ON=[C]C1CCC1, 81.2
- O-H: C=CCC(=N[O])C1CCC1 + [H] (hydrogen atom), 84.6
- C-H: C=C[CH]C(=NO)C1CCC1 + [H] (hydrogen atom), 84.8
- C-H: C=CCC(=NO)[C]1CCC1 + [H] (hydrogen atom), 86.0
- C-C: [CH]=C (vinyl radical) + [CH2]C(=NO)C1CCC1, 87.8
- C-C: C=CC[C]=NO + [CH]1CCC1, 98.2
- C-H: C=CCC(=NO)C1C[CH]C1 + [H] (hydrogen atom), 100.2
- C-H: C=CCC(=NO)C1[CH]CC1 + [H] (hydrogen atom), 100.5
- C-H: C=[C]CC(=NO)C1CCC1 + [H] (hydrogen atom), 109.1
- C-H: [CH]=CCC(=NO)C1CCC1 + [H] (hydrogen atom), 111.2

C=C(C)C(=C=O)CSC:

- C-S: [CH2]C(=C=O)C(=C)C + C[S], 64.0
- C-S: C=C(C)C(=C=O)C[S] + [CH3] (methyl radical), 74.6
- C-C: C=C(C)[C]=C=O + [CH2]SC, 78.1
- C-H: C=C(C)C(=C=O)[CH]SC + [H] (hydrogen atom), 89.4
- C-H: [CH2]C(=C)C(=C=O)CSC + [H] (hydrogen atom), 90.4
- C-H: [CH2]SCC(=C=O)C(=C)C + [H] (hydrogen atom), 94.1
- C-C: C=[C]C(=C=O)CSC + [CH3] (methyl radical), 97.3
- C-C: C=[C]C + CSC[C]=C=O, 103.0
- C-H: [CH]=C(C)C(=C=O)CSC + [H] (hydrogen atom), 112.5

CS(=O)(=O)c1cccc2ccc(C(=O)O)cc12:

- C-S: [CH3] (methyl radical) + O=C(O)c1ccc2cccc([S](=O)=O)c2c1, 72.4
- C-S: C[S](=O)=O + O=C(O)c1ccc2ccc[c]c2c1, 81.5
- C-H: [CH2]S(=O)(=O)c1cccc2ccc(C(=O)O)cc12 + [H] (hydrogen atom), 104.5
- C-C: CS(=O)(=O)c1cccc2cc[c]cc12 + O=[C]O, 106.6
- C-O: CS(=O)(=O)c1cccc2ccc([C]=O)cc12 + [OH] (hydroxyl radical), 109.7
- O-H: CS(=O)(=O)c1cccc2ccc(C([O])=O)cc12 + [H] (hydrogen atom), 110.1
- C-H: CS(=O)(=O)c1cc[c]c2ccc(C(=O)O)cc12 + [H] (hydrogen atom), 113.4
- C-H: CS(=O)(=O)c1c[c]cc2ccc(C(=O)O)cc12 + [H] (hydrogen atom), 113.4
- C-H: CS(=O)(=O)c1cccc2[c]cc(C(=O)O)cc12 + [H] (hydrogen atom), 113.5
- C-H: CS(=O)(=O)c1cccc2ccc(C(=O)O)[c]c12 + [H] (hydrogen atom), 113.6
- C-H: CS(=O)(=O)c1cccc2c[c]c(C(=O)O)cc12 + [H] (hydrogen atom), 114.8
- C-H: CS(=O)(=O)c1[c]ccc2ccc(C(=O)O)cc12 + [H] (hydrogen atom), 114.9

CCOC1(NC)CCNC1:

- C-N: CCOC1([NH])CCNC1 + [CH3] (methyl radical), 82.0
- C-O: [CH2]C (ethyl radical) + CNC1([O])CCNC1, 82.1
- C-O: CC[O] + CN[C]1CCNC1, 84.7
- C-N: CCO[C]1CCNC1 + C[NH], 85.1
- C-C: [CH3] (methyl radical) + [CH2]OC1(NC)CCNC1, 86.5
- C-H: CCOC1(NC)[CH]NCC1 + [H] (hydrogen atom), 90.4
- C-H: CCOC1(NC)C[CH]NC1 + [H] (hydrogen atom), 92.4
~~~
Taal’s eruption on 12 January 2020 was sudden, surprising residents, who were going about their business when the first ash fell. The volcano’s activity is closely monitored by the Philippine Institute of Volcanology and Seismology. Warning signs had been observed in the months before the eruption. However, the huge body of water surrounding the volcano greatly complicates the interpretation of geophysical and geochemical signals, and no one could have predicted the eruption. It in fact involved only a small volume of magma; most expelled material was old rock blasted out by the explosion of a large hydrothermal aquifer overheated during the ascent of a pocket of fresh magma within the volcanic structure.
Lauranne Garitte
Coup d’œil sur la bio de Pierre Delmelle
+++
**Vibrations, computed (gas phase, harmonic)**

CC(=O)/C=C/O[Si](C)(C)C, C7H14O2Si

Harmonic vibrations (cm^-1): 37, 47, 83, 110, 134, 134, 148, 168, 170, 185, 186, 231, 233, 260, 319, 440, 489, 584, 595, 613, 681, 698, 706, 722, 774, 780, 848, 857, 873, 873, 881, 989, 1023, 1047, 1247, 1270, 1297, 1298, 1303, 1318, 1378, 1401, 1454, 1459, 1460, 1467, 1467, 1477, 1480, 1491, 1670, 1725, 3033, 3034, 3035, 3048, 3112, 3113, 3119, 3120, 3125, 3127, 3127, 3164, 3180, 3203
Zero-point energy: 515.1 kJ/mol
Entropy at 298.15 K (vibrations below 60 cm^-1 counted as 60): 495.2 J/(mol K)
Rotational constants (GHz): 2.268, 0.520, 0.490

C=C[C@@H](O)S/C=C/c1ccc(C(F)(F)F)cc1, C12H11F3OS

Harmonic vibrations (cm^-1): 7, 13, 30, 44, 58, 95, 107, 148, 163, 210, 219, 262, 274, 309, 336, 367, 392, 408, 416, 426, 469, 512, 568, 585, 600, 638, 646, 653, 740, 769, 778, 808, 842, 848, 864, 882, 936, 956, 962, 979, 989, 1015, 1020, 1034, 1092, 1130, 1162, 1174, 1203, 1206, 1230, 1237, 1270, 1295, 1320, 1325, 1340, 1353, 1360, 1396, 1443, 1455, 1557, 1616, 1655, 1665, 1688, 3020, 3151, 3160, 3174, 3182, 3185, 3192, 3210, 3211, 3258, 3831
Zero-point energy: 539.0 kJ/mol
Entropy at 298.15 K (vibrations below 60 cm^-1 counted as 60): 555.0 J/(mol K)
Rotational constants (GHz): 1.063, 0.139, 0.130

CCc1ccc2cccc(C(C)(C)C)c2c1, C16H20

Harmonic vibrations (cm^-1): 40, 63, 86, 116, 151, 173, 184, 198, 219, 231, 269, 331, 343, 346, 358, 378, 400, 404, 446, 466, 501, 540, 549, 559, 597, 688, 691, 714, 767, 792, 808, 809, 848, 876, 892, 917, 925, 947, 948, 970, 978, 989, 990, 1024, 1049, 1056, 1084, 1096, 1102, 1163, 1168, 1199, 1215, 1239, 1240, 1261, 1278, 1286, 1307, 1356, 1360, 1398, 1402, 1404, 1410, 1415, 1433, 1482, 1484, 1487, 1494, 1499, 1500, 1504, 1510, 1514, 1516, 1533, 1551, 1622, 1647, 1673, 3031, 3034, 3035, 3036, 3038, 3078, 3100, 3101, 3110, 3114, 3116, 3117, 3150, 3151, 3165, 3175, 3184, 3196, 3228, 3239
Zero-point energy: 830.6 kJ/mol
Entropy at 298.15 K (vibrations below 60 cm^-1 counted as 60): 508.0 J/(mol K)
Rotational constants (GHz): 0.753, 0.423, 0.296

C=C/C=C\OCC(N)=O, C6H9NO2

Harmonic vibrations (cm^-1): 23, 49, 88, 131, 149, 264, 298, 350, 368, 404, 503, 512, 552, 667, 686, 744, 793, 870, 916, 919, 930, 990, 1030, 1054, 1095, 1153, 1195, 1255, 1313, 1318, 1368, 1400, 1402, 1470, 1490, 1616, 1648, 1707, 1776, 3066, 3137, 3149, 3168, 3176, 3199, 3245, 3606, 3746
Zero-point energy: 382.7 kJ/mol
Entropy at 298.15 K (vibrations below 60 cm^-1 counted as 60): 411.9 J/(mol K)
Rotational constants (GHz): 4.565, 0.705, 0.663

F[N@@]1C[C@@H]1Cc1ccccc1, C9H10FN

Harmonic vibrations (cm^-1): 23, 63, 85, 198, 267, 307, 343, 410, 430, 465, 511, 592, 628, 711, 754, 763, 806, 836, 860, 880, 930, 950, 973, 989, 1006, 1019, 1051, 1070, 1097, 1108, 1132, 1163, 1173, 1201, 1231, 1241, 1246, 1322, 1339, 1367, 1425, 1481, 1487, 1490, 1534, 1633, 1655, 3045, 3093, 3149, 3169, 3181, 3185, 3189, 3198, 3208, 3254
Zero-point energy: 448.1 kJ/mol
Entropy at 298.15 K (vibrations below 60 cm^-1 counted as 60): 406.2 J/(mol K)
Rotational constants (GHz): 2.466, 0.620, 0.551
+++
-- end --
Pierre Delmelle earned a master’s degree in chemical engineering and agricultural industry from UCLouvain in 1991. His PhD at the Université Libre de Bruxelles (1995) focused on the geochemistry of hydrothermal fluids associated with active volcanoes in Indonesia and the Philippines. After several postdoctoral residencies in Japan, Canada, and Belgium, he was a lecturer for six years at York University in England. Returning to UCLouvain in 2011, he has been a professor in the Faculty of Bioengineering and a member of the Earth and Life Institute. His research focuses on the impact of volcanic eruptions on the environment and agriculture. He and his team invest in interdisciplinary projects that aim to generate knowledge, methods, and tools that can help reduce the vulnerability and increase the resilience of agrarian populations subject to volcanic hazards. He currently concentrates on Ecuador and the Philippines.